2015 Film Essays

#Noirvember: ‘The Dark Mirror’ and the Paranoid Double (Robert Siodmak, 1946)


The double image is an important motif in the landscape of dreams and nightmares. In Salvador Dalí’s famous painting Metamorphosis of Narcissus, the condition of paranoia was manifested in the form of the double image. As Fiona Bradley, an art historian, explains in Surrealism (Movements in Modern Art), “a paranoiac projects his or her distorted world view of the world onto its natural appearance, ‘seeing things’ that are not really there,” and Dali’s double image mimics this condition so that different objects can reflect the same subjectivity.


The most obvious example of the double is in the form of twins. In Robert Siodmak’s noir-melodrama The Dark Mirror, Olivia de Havilland portrays twin sisters — one is obviously evil and the other good. Played by a single actress, their identical appearance is exaggerated, and the recurring motif of the mirror suggests a heightened surreality (along with the interior space of their dark bedroom). Representing the duality that exists within us all, the “good” is under the control of evil (at least in this case). Within the film, the dark side of the twins embodies qualities of the femme fatale with an added dose of psychosis. Unintentionally, this becomes self-reflexive about the genre itself, suggesting the femme fatale as not a representation of a real person but rather an extension of the protagonist’s own psyche. The femme fatale is not so different than Eve in the story of genesis, tempting Adam to take a bite from the forbidden fruit.


The nightmare image of the double is rather common in the realm of noir. In this extreme example, we see two halves of a single woman. In film noir, it’s not unusual that two female characters will mirror each other in similar ways. The genre is ripe with examples from Murder, My Sweet (1944), Leave Her to Heaven (1945) and even the noir-horror Cat People (1942), which presents different variations on the female double. One way to understand this scenario is as an extension of the ideas presented in Dr. Jekyll and Mr. Hyde. The “good” person is the authentic character, and the “evil” is seen as the dream self, so the actions of “evil” become reflective of the dark and repressed desires of the character. With a femme fatale, the evil woman comes to represent the dark desires of the good. At the end of the narrative, this evil self is destroyed and order is restored. The “good” woman often finding love and marriage.


The Dark Mirror is an unusual noir, centering more on the experience of women than a disenfranchised male. It complicates our perception of good and evil by suggesting that within us — existing simultaneously — is the choice between good and evil. However, more crucially, the twin metaphor is as much about the space that exists between them as much the reflection itself. How the two halves work with or against each other reflects a communion between our inner and outer life. Paranoia is rooted in outward appearances betraying a true and hidden meaning that may have sinister intentions, and in the realm of sexual desire, this is especially dangerous.

Justine Smith (@redroomrantings) lives and writes in Montreal, Quebec. She has a bachelor’s degree in Film Studies and a passionate hunger for all kinds of cinema. Along with writing for Vague Visages, she has written for Vice Canada, Cleo: A Feminist Journal and Little White Lies Magazine.

Exercise:
Starting at the line with "(kJ/mol)", write out the rest of the lines further down.

Given:
<<<
## Computed reaction thermochemistry (isolated molecules, 298.15 K, ±3 kJ/mol)

reaction: type; ΔH (kJ/mol); ΔG (kJ/mol)
NCc1ccncn1 + ClCl = NCc1ccnc(Cl)n1 + Cl: chlorination of the aromatic ring; -126.2; -124.1
NCc1ccncn1 + ClCl = NC(Cl)c1ccncn1 + Cl: chlorination of a saturated carbon; -141.2; -137.7
>>>

Solution:
reaction: type; ΔH (kJ/mol); ΔG (kJ/mol)
NCc1ccncn1 + ClCl = NCc1ccnc(Cl)n1 + Cl: chlorination of the aromatic ring; -126.2; -124.1
NCc1ccncn1 + ClCl = NC(Cl)c1ccncn1 + Cl: chlorination of a saturated carbon; -141.2; -137.7